GMAS Outage in September

August 17, 2017

GMAS has a upcoming planned outage scheduled for a new release.  The outage will begin at the end of business on September 22nd beginning at approximately 7pm through end of day September 24th. The release will include the following enhancements:

Cloud migration for GMAS servers
This will be a seamless transition with no impact to users.

Committed effort/Segment Research Team changes
This has been the main focus of release 1_45. Some of the enhancements that will be included for committed effort include:

  • Addition of the confirm research team button on the segment research team page
  • Removal of the denominator of effort (all effort will be entered in person months going forward instead of requiring the selection of Calendar, Academic, or Summer and percent or month)
  • Ability to enter and view past, current, and future commitments
  • Text on the segment research team screen that makes it clear if the view is a proposed research team or a confirmed research team
  • Text on the segment research team screen that indicates who committed the research team and when
  • Effort defaulting in from the proposal budget when confirming the research team, if it was entered
  • Easier editing and adding of segment level research team members at the segment level
  • Improvements to make it easier to add a “TBD” member to the team at the segment level
  • Ability to switch a “TBD” role to a person without having to delete and add at the segment level
  • Clarifying tool-tip on the edit research team member button to indicate that a member cannot be edited if there is a sponsor commitment, and to point the department person to the correct central administrator (the central administrator on the admin team)
  • Changing “Sponsor commitment” language for clarity. It will instead be a yes or no question that says “Sponsor approval required to change effort”

Approval retirement

Human Subjects Training (was partially retired with the last release)

Relaxed crystal structures (computed, machine-learned potential, ±5 kJ/mol per atom)

MgSm2Ni2
Space group P4/mbm (No. 127), 10 atoms in the conventional cell
Cell: a = 7.462 Å, c = 3.742 Å
Sm ×4; neighbours 6 Ni at 2.87–2.91 Å, 4 Mg at 3.34 Å, 7 Sm at 3.64–3.91 Å
Mg ×2; neighbours 4 Ni at 2.97 Å, 8 Sm at 3.34 Å
Ni ×4; neighbours 1 Ni at 2.56 Å, 6 Sm at 2.87–2.91 Å, 2 Mg at 2.97 Å
Volume 104.2 Å³ per formula unit, formation energy -154 kJ/mol

---

Li2V3S6
Space group P6_3/mcm (No. 193), 22 atoms in the conventional cell
Cell: a = 5.571 Å, c = 14.827 Å
Li ×4; neighbours 2 S at 2.27 Å
V ×6; neighbours 6 S at 2.35 Å
S ×8; neighbours 1 Li at 2.27 Å, 3 V at 2.37 Å
S ×4; neighbours 3 V at 2.35 Å
Volume 199.3 Å³ per formula unit, formation energy -1162 kJ/mol

---

Mg12La
Space group I4/mmm (No. 139), 26 atoms in the conventional cell
Cell: a = 10.274 Å, c = 5.925 Å
La ×2; neighbours 20 Mg at 3.62–3.92 Å
Mg ×8; neighbours 10 Mg at 2.96–3.15 Å, 2 La at 3.92 Å
Mg ×8; neighbours 9 Mg at 3.04–3.31 Å, 1 La at 3.62 Å
Mg ×8; neighbours 10 Mg at 2.99–3.31 Å, 2 La at 3.69 Å
Volume 312.7 Å³ per formula unit, formation energy -82 kJ/mol

---

Li4Mn3Fe3Nb2O16
Space group P1 (No. 1), 28 atoms in the conventional cell
Cell: a = 5.815 Å, b = 5.881 Å, c = 9.643 Å, α = 91.28 °, β = 90.85 °, γ = 118.85 °
Li ×1; neighbours 4 O at 1.94–1.98 Å
Li ×1; neighbours 4 O at 1.80–2.01 Å
Li ×1; neighbours 4 O at 1.79–1.98 Å
Li ×1; neighbours 4 O at 1.94–2.01 Å
Mn ×1; neighbours 6 O at 1.90–2.26 Å
Mn ×1; neighbours 6 O at 1.90–2.22 Å
Mn ×1; neighbours 6 O at 1.91–2.28 Å
Nb ×1; neighbours 6 O at 1.89–2.16 Å
Nb ×1; neighbours 6 O at 1.91–2.24 Å
Fe ×1; neighbours 6 O at 1.95–2.08 Å
Fe ×1; neighbours 6 O at 1.95–2.13 Å
Fe ×1; neighbours 6 O at 1.97–2.07 Å
O ×1; neighbours 1 Nb at 1.89 Å, 1 Li at 1.98 Å, 1 Fe at 2.07 Å, 1 Mn at 2.22 Å
O ×1; neighbours 1 Li at 2.00 Å, 2 Fe at 2.01 Å, 1 Nb at 2.05 Å
O ×1; neighbours 1 Mn at 1.90 Å, 2 Fe at 1.96 Å, 1 Li at 1.98 Å
O ×1; neighbours 1 Li at 1.79 Å, 1 Mn at 1.90 Å, 2 Fe at 1.95 Å
O ×1; neighbours 1 Li at 1.80 Å, 2 Mn at 1.90 Å, 1 Fe at 1.97 Å
O ×1; neighbours 1 Nb at 1.92 Å, 1 Li at 1.94 Å, 1 Fe at 2.05 Å, 1 Mn at 2.28 Å
O ×1; neighbours 1 Li at 1.94 Å, 1 Fe at 1.99 Å, 1 Nb at 2.02 Å, 1 Mn at 2.16 Å
O ×1; neighbours 1 Mn at 1.95 Å, 1 Li at 1.95 Å, 1 Fe at 2.00 Å, 1 Nb at 2.16 Å
O ×1; neighbours 1 Nb at 1.92 Å, 1 Li at 2.01 Å, 2 Fe at 2.08 Å
O ×1; neighbours 1 Li at 1.98 Å, 1 Nb at 2.00 Å, 2 Mn at 2.01 Å
O ×1; neighbours 1 Li at 1.97 Å, 1 Fe at 1.98 Å, 1 Nb at 2.00 Å, 1 Mn at 2.16 Å
O ×1; neighbours 1 Li at 1.94 Å, 1 Fe at 1.98 Å, 1 Nb at 2.02 Å, 1 Mn at 2.16 Å
O ×1; neighbours 2 Mn at 1.90 Å, 1 Li at 2.01 Å, 1 Fe at 2.02 Å
O ×1; neighbours 1 Nb at 1.91 Å, 1 Li at 1.94 Å, 1 Fe at 2.06 Å, 1 Mn at 2.26 Å
O ×1; neighbours 2 Mn at 1.93–1.95 Å, 1 Li at 1.98 Å, 1 Nb at 2.24 Å
O ×1; neighbours 1 Li at 1.96 Å, 1 Nb at 1.99 Å, 1 Mn at 2.00 Å, 1 Fe at 2.13 Å
Volume 288.6 Å³ per formula unit, formation energy -6063 kJ/mol

---

Li3BiS3
Space group P1 (No. 1), 56 atoms in the conventional cell
Cell: a = 10.527 Å, b = 10.659 Å, c = 12.151 Å, α = 70.72 °, β = 68.47 °, γ = 89.10 °
Li ×1; neighbours 4 S at 2.42–2.51 Å
Li ×1; neighbours 4 S at 2.39–2.93 Å
Li ×1; neighbours 4 S at 2.35–2.41 Å
Li ×1; neighbours 5 S at 2.48–2.94 Å
Li ×1; neighbours 5 S at 2.46–2.77 Å
Li ×1; neighbours 4 S at 2.34–2.49 Å
Li ×1; neighbours 4 S at 2.42–2.73 Å
Li ×1; neighbours 4 S at 2.40–2.53 Å
Li ×1; neighbours 6 S at 2.60–2.91 Å
Li ×1; neighbours 4 S at 2.36–2.55 Å


PI Appointment Termination (was partially retired with the last release)

Convert external organization home page
This is mainly a straight convert. There is the addition of a “Related segments” panel at the top of the organizations homepage:

  • It will give counts where the organization is a sponsor, prime sponsor, or subagreement on pending, active, closed, and not funded segments.
  • The counts will be links that go to a list page where you can see the list of segments.
  • If you have security to access the segment, there will be a link to the segment, if you do not have security it will only be viewable in the list.
  • There will be a download option where you can export the full list of all organization related segments to excel.

Central compliance changes
Change behavior of equipment flag

  • The sponsor equipment flag will now automatically default to yes when there is the addition or a change to the funding instrument to make it a Contract, or Fixed Price Contract AND the sponsor, prime sponsor, or co-sponsor is a federal organization.
  • Users will have the ability to change the flag to No.
  • Committing a revision where there has been an addition or change to the funding type or sponsors which makes it a federal contract, or a change to the sponsor equipment flag to mark it as yes on a federal contract, it will result in the special equipment term for government titled equipment to be selected on the special equipment screen.

Simplify rules for fund type defaults (FG/NE/NG)
The new rules for how the fund types default are as follows:

  • If the sponsor or prime sponsor is Federal, fund type will default to FG and cannot be changed.
  • If the sponsor and prime sponsor are both Non-federal:
    • If the agency fund flag is set to "Yes", fund type will default to NE and cannot be changed.
    • If the funding instrument is Grant or Fixed price grant, fund type will default to NG, but can be changed to NE or NG
    • If the funding instrument is Contract, Fixed price contract, or Cooperative agreement, fund type will default to NE, but can be changed to NE or NG
    • If there is a co-sponsor on the project, the fund type will default based on the rules above, but will always be editable and allow any of the three values (this is a workaround to account for any exception cases)

Change behavior of Plan 294 flag

  • GMAS used to automatically flag Plan 294 based on criteria entered at the segment revision. It was not a data point you could manually change. Since the criteria changes, and there really needs to be a review of whether or not Plan 294 applies, it will now be a yes or no question in the segment revision.
    • The question will appear when there is the addition or change to the project to make a feferal contract (same rules as the equipment flag behavior).
    • The question will be "IS a Subcontracting Plan needed?"

Please email with any questions.

See also: Live, GMAS, August 2017